[Task]
Count the lines further on that hold "SrNi2Ge2".

[Data]
/*
Relaxed crystal structure (calculated, ±0.05 eV/atom)

CaMg14Hf
Space group Amm2 (No. 38), 32 atoms in the conventional cell
Cell: a = 10.269 Å, b = 6.750 Å, c = 10.884 Å
Ca ×2 at 0.0000 0.5000 0.8461
Hf ×2 at 0.0000 0.0000 0.8523
Mg ×2 at 0.5000 0.5000 0.8327
Mg ×2 at 0.5000 0.0000 0.8347
Mg ×4 at 0.0000 0.2495 0.5941
Mg ×4 at 0.5000 0.2447 0.5854
Mg ×8 at 0.2542 0.2584 0.4093
Mg ×4 at 0.2538 0.5000 0.6546
Mg ×4 at 0.2419 0.0000 0.6648
Volume 377.2 Å³ per formula unit, formation energy 0.069 eV/atom

-----

## Crystal structures (calculated, from a machine-learned potential, ±0.07 eV/atom)

ThFe2Si2
Space group I4/mmm (No. 139), 10 atoms in the conventional cell
Cell: a = 4.043 Å, c = 9.612 Å
Th ×2; neighbours 8 Fe at 3.14 Å, 10 Si at 3.14–3.50 Å, 4 Th at 4.04 Å
Fe ×4; neighbours 4 Si at 2.30 Å, 4 Fe at 2.86 Å, 4 Th at 3.14 Å
Si ×4; neighbours 4 Fe at 2.30 Å, 1 Si at 2.61 Å, 5 Th at 3.14–3.50 Å
Volume 78.5 Å³ per formula unit, formation energy -0.671 eV/atom
Same arrangement of atoms: NdNi2Si2, SrNi2Ge2, DyNi2P2, TbFe2Si2

---

TiFeSi2
Space group Pbam (No. 55), 48 atoms in the conventional cell
Cell: a = 8.552 Å, b = 9.494 Å, c = 7.579 Å
Ti ×4; neighbours 7 Si at 2.58–2.71 Å, 6 Fe at 2.87–2.99 Å, 4 Ti at 3.13–3.15 Å
Ti ×8; neighbours 8 Si at 2.55–2.80 Å, 4 Fe at 2.83–2.91 Å, 5 Ti at 3.10–3.96 Å
Fe ×8; neighbours 6 Si at 2.26–2.45 Å, 1 Fe at 2.56 Å, 5 Ti at 2.84–2.99 Å
Fe ×4; neighbours 6 Si at 2.34–2.39 Å, 2 Fe at 2.56 Å, 4 Ti at 2.83–2.89 Å
Si ×4; neighbours 2 Fe at 2.26 Å, 1 Si at 2.41 Å, 4 Ti at 2.78–2.80 Å
Si ×4; neighbours 2 Fe at 2.26 Å, 1 Si at 2.36 Å, 6 Ti at 2.58–2.67 Å
Si ×4; neighbours 4 Fe at 2.35–2.41 Å, 5 Ti at 2.55–2.71 Å
Si ×4; neighbours 4 Fe at 2.39–2.45 Å, 2 Ti at 2.68 Å
Si ×8; neighbours 3 Fe at 2.32–2.39 Å, 1 Si at 2.33 Å, 3 Ti at 2.62–2.72 Å
Volume 51.3 Å³ per formula unit, formation energy -0.603 eV/atom

---

Ti2FeSi
Space group F-43m (No. 216), 16 atoms in the conventional cell
Cell: a = 5.996 Å
Ti ×4; neighbours 4 Ti at 2.60 Å, 4 Fe at 2.60 Å, 6 Si at 3.00 Å
Ti ×4; neighbours 4 Si at 2.60 Å, 4 Ti at 2.60 Å, 6 Fe at 3.00 Å
Fe ×4; neighbours 10 Ti at 2.60–3.00 Å, 4 Si at 2.60 Å
Si ×4; neighbours 4 Fe at 2.60 Å, 10 Ti at 2.60–3.00 Å
Volume 53.9 Å³ per formula unit, formation energy -0.290 eV/atom
Same arrangement of atoms: Li2PtGa, ReCoGe2, Li2AgIn, Li2AuAl

---

TiFe2Si
Space group Fm-3m (No. 225), 16 atoms in the conventional cell
Cell: a = 5.692 Å
Ti ×4; neighbours 8 Fe at 2.46 Å, 6 Si at 2.85 Å
Fe ×8; neighbours 4 Si at 2.46 Å, 4 Ti at 2.46 Å, 6 Fe at 2.85 Å
Si ×4; neighbours 8 Fe at 2.46 Å, 6 Ti at 2.85 Å
Volume 46.1 Å³ per formula unit, formation energy -0.595 eV/atom
Same arrangement of atoms: ScCu2Ga, Ho2IrPd, BeMnRu2, MnNi2Ge

-----

Crystal structures of Cs4CO4 (calculated, machine-learned potential, ±7 meV/atom)

1) C2, 207.7 Å³ per formula unit, relative energy 0 meV/atom; a = 13.036 Å, b = 5.471 Å, c = 6.757 Å, β = 120.5 °
   Cs (0.359, 0.832, 0.606): 5 O at 2.78–3.32 Å, 1 C at 2.97 Å
   Cs (0.358, 0.168, 0.119): 5 O at 2.79–3.28 Å, 1 C at 2.97 Å
   C (0.000, 0.999, 0.000): 4 O at 1.43 Å, 4 Cs at 2.97 Å
   O (0.426, 0.648, 0.049): 1 C at 1.43 Å, 5 Cs at 2.78–3.28 Å
   O (0.075, 0.850, 0.194): 1 C at 1.43 Å, 5 Cs at 2.79–3.32 Å

2) P-43m, 215.0 Å³ per formula unit, relative energy 47 meV/atom; a = 5.991 Å
   Cs (0.277, 0.723, 0.723): 6 O at 2.75–3.70 Å, 1 C at 2.88 Å
   C (0.000, 0.000, 0.000): 4 O at 1.43 Å, 4 Cs at 2.88 Å
   O (0.862, 0.862, 0.862): 1 C at 1.43 Å, 6 Cs at 2.75–3.70 Å
*/

[Answer]
1